
December 7, 2021
As you get ready to build out your Canvas course for winter quarter, you may have content from a previous course that you’d like to import to your new course. Canvas makes this process easy.

December 1, 2021
Contact Northwestern IT's Media and Technology Innovation group to schedule the Panopto lecture capture system in your assigned room to make a recording and place it into the Panopto folder of your choice.

November 12, 2021
Information about when you might wish to adjust your course access settings at the end of the quarter.

Next comes a data listing. The piece continues afterwards.
=====
Bonds broken and formed, computed (isolated molecules, 298.15 K, bond dissociation enthalpies in kcal/mol, from a machine-learned potential, ±0.6 kcal/mol):

CC(C)(C)CC=CC(=O)CS + O (water) -> CC(C)(C)O (tert-butanol) + CC=CC(=O)CS; broken C-C in CC(C)(C)CC=CC(=O)CS 69.9, O-H in O (water) 118.6; formed C-O in CC(C)(C)O (tert-butanol) 96.1, C-H in CC=CC(=O)CS 84.9; ΔH 188.5 - 181.0 = 7.5 kcal/mol

CC(C)CC(=O)C=CCC(C)(C)C + Br (hydrogen bromide) -> CC(C)(C)Br + CC=CC(=O)CC(C)C; broken C-C in CC(C)CC(=O)C=CCC(C)(C)C 69.8, Br-H in Br (hydrogen bromide) 87.2; formed C-Br in CC(C)(C)Br 71.1, C-H in CC=CC(=O)CC(C)C 84.8; ΔH 157.0 - 155.9 = 1.1 kcal/mol

CC(C)CC(=O)C=CCC=O + CCl (chloromethane) -> CC(=O)C=CCC=O + CC(C)CCl; broken C-C in CC(C)CC(=O)C=CCC=O 84.2, C-Cl in CCl (chloromethane) 83.6; formed C-C in CC(=O)C=CCC=O 84.8, C-Cl in CC(C)CCl 85.5; ΔH 167.8 - 170.3 = -2.5 kcal/mol

* * *

## Bonds broken and formed, computed (gas phase, 298.15 K, bond dissociation enthalpies in kJ/mol, machine-learned potential, ±2 kJ/mol)

CSC(CO)CCCl + Cl → CSC(CO)C(Cl)CCl + [H][H]
Broken: C-H in CSC(CO)CCCl 409.5, Cl-H in Cl 431.1
Formed: C-Cl in CSC(CO)C(Cl)CCl 340.3, H-H in [H][H] 435.4
ΔH = 840.6 - 775.7 = 64.9 kJ/mol

CSCC(O)CO + Cl → OCC(O)CCl + CS
Broken: C-S in CSCC(O)CO 314.8, Cl-H in Cl 431.1
Formed: C-Cl in OCC(O)CCl 359.2, S-H in CS 360.3
ΔH = 745.9 - 719.5 = 26.4 kJ/mol

* * *

Computed bond dissociation enthalpies (isolated molecules, 298.15 K, from a machine-learned potential, ±0.5 kcal/mol)

**CS(=O)(=O)C1CC(CN)C(=O)O1**

| bond | radicals formed | bond dissociation enthalpy (kcal/mol) |
| --- | --- | --- |
| C-S | methyl radical ([CH3]) + NCC1CC([S](=O)=O)OC1=O | 72.7 |
| C-S | C[S](=O)=O + NCC1C[CH]OC1=O | 69.6 |
| C-C | CS(=O)(=O)C1C[CH]C(=O)O1 + [CH2]N | 80.3 |
| C-N | [CH2]C1CC(S(C)(=O)=O)OC1=O + amino radical ([NH2]) | 88.5 |
| C-H | [CH2]S(=O)(=O)C1CC(CN)C(=O)O1 + hydrogen atom ([H]) | 104.8 |
| C-H | CS(=O)(=O)[C]1CC(CN)C(=O)O1 + hydrogen atom ([H]) | 99.3 |
| C-H | CS(=O)(=O)C1[CH]C(CN)C(=O)O1 + hydrogen atom ([H]) | 100.4 |
| C-H | CS(=O)(=O)C1C[C](CN)C(=O)O1 + hydrogen atom ([H]) | 93.3 |
| C-H | CS(=O)(=O)C1CC([CH]N)C(=O)O1 + hydrogen atom ([H]) | 92.6 |
| N-H | CS(=O)(=O)C1CC(C[NH])C(=O)O1 + hydrogen atom ([H]) | 100.8 |

**CS(=O)(=O)C1CC(CN)OC1=O**

| bond | radicals formed | bond dissociation enthalpy (kcal/mol) |
| --- | --- | --- |
| C-S | methyl radical ([CH3]) + NCC1CC([S](=O)=O)C(=O)O1 | 74.7 |
| C-S | C[S](=O)=O + NCC1C[CH]C(=O)O1 | 65.9 |
| C-C | CS(=O)(=O)C1C[CH]OC1=O + [CH2]N | 85.7 |
| C-N | [CH2]C1CC(S(C)(=O)=O)C(=O)O1 + amino radical ([NH2]) | 88.5 |
| C-H | [CH2]S(=O)(=O)C1CC(CN)OC1=O + hydrogen atom ([H]) | 104.6 |
| C-H | CS(=O)(=O)[C]1CC(CN)OC1=O + hydrogen atom ([H]) | 97.1 |
| C-H | CS(=O)(=O)C1[CH]C(CN)OC1=O + hydrogen atom ([H]) | 99.0 |
| C-H | CS(=O)(=O)C1C[C](CN)OC1=O + hydrogen atom ([H]) | 98.2 |
| C-H | CS(=O)(=O)C1CC([CH]N)OC1=O + hydrogen atom ([H]) | 91.0 |
| N-H | CS(=O)(=O)C1CC(C[NH])OC1=O + hydrogen atom ([H]) | 101.4 |

**CS(=O)(=O)C1CC(CO)OC1=O**

| bond | radicals formed | bond dissociation enthalpy (kcal/mol) |
| --- | --- | --- |
| C-S | methyl radical ([CH3]) + O=C1OC(CO)CC1[S](=O)=O | 74.9 |
| C-S | C[S](=O)=O + O=C1[CH]CC(CO)O1 | 65.6 |
| C-C | CS(=O)(=O)C1C[CH]OC1=O + [CH2]O | 89.4 |
| C-O | [CH2]C1CC(S(C)(=O)=O)C(=O)O1 + hydroxyl radical ([OH]) | 96.5 |
| C-H | [CH2]S(=O)(=O)C1CC(CO)OC1=O + hydrogen atom ([H]) | 104.7 |
| C-H | CS(=O)(=O)[C]1CC(CO)OC1=O + hydrogen atom ([H]) | 97.5 |
=====

November 10, 2021
Many faculty use team projects but are often frustrated by uneven student performance. Northwestern now offers a Teamwork Assessment app (TwA) through Canvas that can help students identify and solve common teamwork problems while allowing you to monitor their progress and spend more time on course content.

October 12, 2021
Creating just-in-time videos can be a great way to do a deep dive on a topic that needs further exploration but may not have the class time to otherwise accommodate.

October 11, 2021
Are you spending more hours managing student requests for office-hour meetings than having actual office hours? Are your students looking to have scheduled time with you rather than playing the “show up and wait” roulette? Canvas can help!

-- simulation data --
Computed molecules in contact (gas phase, best geometry found, against the relaxed molecules far apart, machine-learned potential, ±0.4 kJ/mol)

| pair | interaction energy (kJ/mol) | closest contact |
| --- | --- | --- |
| OC1=CCCC1 with acetaldehyde, CC=O | -31.5 | H···O 1.87 Å |
| fluoride, [F-] with N-methylacetamide, CNC(C)=O | -165.3 | F···H 1.32 Å |
| dimethyl ether, COC with [SiH4] | -13.0 | H···H 2.68 Å |

* * *

Geometry and vibrations of COC(=O)c1ccc(CCO)o1, C8H10O4, calculated (gas phase, Å, at the energy minimum)

Harmonic vibrations (cm^-1): 34, 69, 80, 104, 145, 159, 164, 224, 282, 337, 351, 391, 441, 480, 500, 613, 641, 708, 774, 810, 819, 871, 892, 933, 957, 991, 1030, 1032, 1070, 1100, 1163, 1186, 1206, 1218, 1227, 1236, 1276, 1349, 1365, 1391, 1407, 1440, 1468, 1478, 1497, 1508, 1519, 1588, 1648, 1779, 3013, 3050, 3068, 3106, 3107, 3150, 3185, 3263, 3279, 3814
Zero-point energy: 110.1 kcal/mol
Entropy at 298.15 K (vibrations below 60 cm^-1 counted as 60): 452.6 J/(mol K)
Rotational constants (GHz): 1.542, 0.607, 0.449

22
COC(=O)c1ccc(CCO)o1 C8H10O4
C 1.1263 -3.6478 0.5749
O 0.7913 -2.2661 0.3968
C 1.1316 -1.7733 -0.8006
O 1.6643 -2.4091 -1.6767
C 0.7775 -0.3603 -0.9369
C 0.9241 0.4859 -1.9895
C 0.3876 1.7377 -1.5681
C -0.0426 1.5665 -0.2879
C -0.7256 2.4493 0.6908
C -2.0515 1.8673 1.1794
O -1.8797 0.7729 2.0559
O 0.1908 0.2854 0.1124
H 0.7966 -3.8976 1.5761
H 2.1988 -3.7897 0.4744
H 0.6144 -4.2574 -0.1647
H 1.3586 0.2287 -2.9386
H 0.3251 2.6481 -2.1371
H -0.0853 2.6236 1.5576
H -0.9032 3.4089 0.2052
H -2.6688 1.5905 0.3189
H -2.5876 2.6237 1.7487
H -1.3427 0.1127 1.6089

* * *

Computed bond strengths of C#CCNc1cccc(F)c1 (isolated molecules, 298.15 K, from a machine-learned potential, ±0.5 kcal/mol)

| bond | radicals formed | bond dissociation enthalpy (kcal/mol) |
| --- | --- | --- |
| C-C | [C]#C + [CH2]Nc1cccc(F)c1 | 114.1 |
| C-N | C#C[CH2] + [NH]c1cccc(F)c1 | 61.0 |
| C-N | C#CC[NH] + Fc1c[c]ccc1 | 101.3 |
| C-F | C#CCNc1c[c]ccc1 + fluorine atom ([F]) | 126.7 |
| C-H | [C]#CCNc1cccc(F)c1 + hydrogen atom ([H]) | 132.9 |
| C-H | C#C[CH]Nc1cccc(F)c1 + hydrogen atom ([H]) | 80.2 |
| N-H | C#CC[N]c1cccc(F)c1 + hydrogen atom ([H]) | 89.9 |
| C-H | C#CCNc1[c]ccc(F)c1 + hydrogen atom ([H]) | 113.6 |
| C-H | C#CCNc1c[c]cc(F)c1 + hydrogen atom ([H]) | 112.8 |
| C-H | C#CCNc1cc[c]c(F)c1 + hydrogen atom ([H]) | 116.2 |
| C-H | C#CCNc1[c]c(F)ccc1 + hydrogen atom ([H]) | 115.3 |

September 7, 2021
Flexible course policies allow both the students and instructor(s) to have a positive course experience during uncertain times.

August 31, 2021
Questions outside of class are no longer confined to set times in a specific location.

June 2, 2021
Panopto, Northwestern’s lecture capture and management tool, has two new features which are available to you now: default captioning and a browser-based capture option.

May 28, 2021
With final exams just around the corner and many faculty administering assessments in Canvas, we want to make sure your exam administration is secure and successful. The following tips will help you and your students have an organized and productive exam experience.

February 27, 2021
Approach to broadening the final assignment to consider other formats, such as blog posts, websites, videos, podcasts, and presentations.

February 24, 2021
On Wednesday, February 3rd, eight experienced instructors gathered to share their instructional insights with fellow Northwestern faculty at Northwestern IT Teaching & Learning Technologies’ first TEACHxperts event of 2021.

January 26, 2021
The Respondus LockDown Browser and Monitor tools can help create a secure testing environment for quizzes and exams given in Canvas. Available to all instructors, these tools have been used in a number of Northwestern courses during remote learning.

January 13, 2021
Discussion can be a powerful learning activity that helps students synthesize thoughts and make high-level connections. During remote and online classes, discussion boards have become a valuable part of student engagement

Electron affinities of radicals (calculated, isolated molecules, 298.15 K, from a machine-learned potential, ±1.8 kJ/mol)

radical,anion,electron affinity (kJ/mol)
NCC=C[S],NCC=C[S-],226
C1=NC=C(C2CC2)[N]1,c1ncc(C2CC2)[n-]1,233


Calculated bond strengths (gas phase, 298.15 K, some bonds left out, ±2 kJ/mol):

CSC(C)(C)CC(N)=O:

bond: radicals formed, bond dissociation enthalpy (kJ/mol)
- N-H: CSC(C)(C)CC([NH])=O + [H], 458.0
- C-H: [CH2]C(C)(CC(N)=O)SC + [H], 422.2
- C-N: CSC(C)(C)C[C]=O + [NH2], 415.9
- C-H: CSC(C)(C)[CH]C(N)=O + [H], 395.6
- C-H: [CH2]SC(C)(C)CC(N)=O + [H], 391.6
- C-C: [CH2]C(C)(C)SC + N[C]=O, 362.0
- C-C: CS[C](C)CC(N)=O + [CH3], 340.7
- C-C: CS[C](C)C + [CH2]C(N)=O, 332.9
- C-S: [CH3] + CC(C)([S])CC(N)=O, 309.6
- C-S: C[S] + C[C](C)CC(N)=O, 297.2

CSCC#CCC=O:

- C-C: [CH2]SC + [C]#CCC=O, 488.0
- C-C: [C]#CCSC + [CH2]C=O, 487.2
- C-H: [CH2]SCC#CCC=O + [H], 395.8
- C-H: CSCC#CC[C]=O + [H], 374.2
- C-H: CS[CH]C#CCC=O + [H], 350.5
- C-H: CSCC#C[CH]C=O + [H], 342.9
- C-S: [CH3] + O=CCC#CC[S], 314.9
- C-C: [CH2]C#CCSC + [CH]=O, 295.8
- C-S: C[S] + [CH2]C#CCC=O, 255.5

NC1CCN(N)C(=O)C1:

- C-H: NC1[CH]CN(N)C(=O)C1 + [H], 422.8
- N-H: [NH]C1CCN(N)C(=O)C1 + [H], 422.7
- C-H: NC1[CH]C(=O)N(N)CC1 + [H], 400.5
- C-H: N[C]1CCN(N)C(=O)C1 + [H], 381.9
- C-N: [NH2] + NN1CC[CH]CC1=O, 362.5
- N-H: [NH]N1CCC(N)CC1=O + [H], 346.9
- N-N: NC1CC[N]C(=O)C1 + [NH2], 314.5

O=C(O)C1C2C(CF)C12:

- C-H: O=C(O)C1[C]2C(CF)C21 + [H], 482.3
- O-H: [O]C(=O)C1C2C(CF)C12 + [H], 462.0
- C-O: O=[C]C1C2C(CF)C12 + [OH], 459.7
- C-F: [CH2]C1C2C(C(=O)O)C12 + [F], 454.5
- C-H: O=C(O)C1C2[C](CF)C21 + [H], 417.8
- C-H: O=C(O)[C]1C2C(CF)C12 + [H], 410.6
- C-H: O=C(O)C1C2C([CH]F)C12 + [H], 408.0
- C-C: O=[C]O + FCC1C2[CH]C21, 395.1
- C-C: O=C(O)C1C2[CH]C21 + [CH2]F, 388.1

O=C(O)c1csc(F)n1:

- C-F: O=C(O)c1cs[c]n1 + [F], 516.9
- C-H: O=C(O)c1[c]sc(F)n1 + [H], 506.7
- O-H: [O]C(=O)c1csc(F)n1 + [H], 465.6
- C-O: O=[C]c1csc(F)n1 + [OH], 461.9
- C-C: O=[C]O + Fc1n[c]cs1, 449.9

c1cc2c(o1)CCO2:

- C-H: [c]1coc2c1OCC2 + [H], 503.7
- C-H: [c]1cc2c(o1)CCO2 + [H], 498.3
- C-H: [CH]1Cc2occc2O1 + [H], 395.9
- C-H: [CH]1COc2ccoc21 + [H], 336.7

January 6, 2021
I’ve imported content into a new course site. How do I get rid of old Zoom meetings?